Material.
+++
Relaxed crystal structure (calculated, from a machine-learned potential, ±3 kJ/mol per atom)

NiV2Se4
Space group C2/m (No. 12), 14 atoms in the conventional cell
Cell: a = 12.825 Å, b = 3.400 Å, c = 6.129 Å, β = 116.42 °
V ×4 at 0.7565 0.5000 0.8100; neighbours 6 Se at 2.43–2.65 Å
Ni ×2 at 0.5000 0.5000 0.5000; neighbours 6 Se at 2.45–2.50 Å
Se ×4 at 0.8619 0.5000 0.5229; neighbours 2 Ni at 2.50 Å, 3 V at 2.57–2.65 Å
Se ×4 at 0.6046 0.5000 0.9457; neighbours 3 V at 2.43 Å, 1 Ni at 2.45 Å
Volume 119.7 Å³ per formula unit, formation energy -516 kJ/mol
+++

Request.
Write out the line further up that has "2.50 Å,".

Reply.
Se ×4 at 0.8619 0.5000 0.5229; neighbours 2 Ni at 2.50 Å, 3 V at 2.57–2.65 Å